OenoFuture’s Chief Wine Analyst and Master of Wine Justin Knock explains why authenticity matters in the fine wine market.
For anyone interested in fine wine the documentary film Sour Grapesis a must-watch. This is the story of Rudy Kurniawan, the most notorious name in the world of fine wine over the past decade, who lured in high-end collectors and sold them tens of millions of dollars of fake wine. Kurniawan has been in jail since 2013, but his actions are of course not unique and there are several lessons we should learn from his tale.
One is that eliminating fake wines out of the system has proven difficult for numerous reasons. Perhaps the most obvious is in the taste. Sampling in this way is not only destructive; who of us can claim they know what ’45 Mouton tastes like, or rather, what it should taste like at 50, 60, 70 or 80 years of age? More insidiously, what about ’62 Lafite?
Kurniawan’s genius was to routinely take a very good shoulder vintage like ’62, blend it with a little young Cabernet from the New World, and produce the acclaimed ’61 – thereby instantly multiplying the cost of his still high-quality components many times over.
In the case of the collectors in the film it was clear that many of them were willing to suspend disbelief to fulfil dreams of tasting exquisitely rare wine, an all-too-familiar example of investor emotions getting the better of rational thought. Despite concerns about where and how Kurniawan was finding these wonder wines, the victims wanted to believe that what he was bringing them was real. A seminal line in the film is after Kurniawan has gone to prison, they ask a collector what they thought of him now. The reply, ‘yeah I know he ripped us off, but … Rudy was such a great taster’.
While Kurniawan was convicted as a rogue hand, it’s clear that his actions were enabled by others who bankrolled his acquisitions, aided in producing huge quantities of fake wine, and bolstered his credibility by offering lots at auction. Whilst never convicted on charges, one very famous New York auction house settled out of court with American billionaire Bill Koch for selling him hundreds of Kurniawan fakes (Koch had prior experience buying fakes from another infamous fraud, Hardy Rodenstock, and was not to be shaken down twice). What’s happened to these known fakes? A tiny quantity was destroyed but the vast majority remain in the fine wine market today.
The high ascribed value of fake wine can thus be a barrier to ridding it from the system – in a high stakes game of pass-the-parcel who is ultimately going to bear the loss? In a showdown for the lawyers it’s one thing to assert that within the limits of probability a wine is not genuine. It is something else altogether to guarantee that it is fake. Taking all these things into consideration its therefore a better approach to have extremely robust acquisition protocols and avoid bringing fake wines into the system in the first place.
Prevention rather than cure
Central to Kurniawan’s conviction was the testimony of Maureen Downey, founder of Chai Consulting and WineFraud.com. Amongst the world of fine wine, Maureen and her team of authenticators are a legendary force. They have placed accused fraudsters on trial (Kurniawan, for example) and under the microscope with their approach to authenticating wine. One element is forensic; bottles can be examined under high magnification or alternative light sources to sort the genuine from the fake. This can be aligned to historical research on a domaine or château to understand the exact details of production from a particular vintage. It is research like this that led to Sotheby’s Serena Sutcliffe MW to once quip, ‘There is more ’45 Mouton in the market than was ever made’.
OenoFuture’s method of sourcing stock ex-cellars, that is directly from the producing estate, is the single most important step we can take to guarantee the provenance of the wines in which clients invest, and this covers more than 95% of our inventory purchases. OenoFuture has now taken steps to partner with UK certified authenticator Siobhan Turner (former EGM of the Institute of Masters of Wine), Chai Consulting and Winefraud.com to enhance our sourcing protocols and train the Oeno wine team on authentication measures for the small portion of our acquisitions that are not ex-cellars.
Fraud is good
Can there be a positive outcome from wine fraud? No industry wants to talk about its dark side, especially when the very foundations upon which the industry is built are challenged. Fraudulent wine has been with us since time immemorial, but many may not know that it is also responsible for completely shaping the structure of the 20thcentury wine industry and has made wine the safe and respected beverage it is today.
It may surprise many to know that the first control systems that featured audit trails and production legislation only appeared in the 1930s. Prior to that nothing was available to establish the veracity of a wine’s origin or status. While there were informal quality hierarchy systems in places like Burgundy, and also in Bordeaux with the famous 1855 classification, there were no means of assessing origin forensically or legislatively. Everything was based on trust. The importance of having ‘a reliable merchant’ is short-hand today for one with judicious taste in quality, but back in the day it really was about trust in authenticity.
Fraud became a major problem in wine in the 1870s and 1880s thanks to the advance of phylloxera, the vine louse that devastated European vineyards without discrimination. Over the course of two decades the production of wine in Europe plummeted. With wine being part of the staple diet of both peasants and the gentry, it created chaos in markets and incredible opportunities for the nefarious. The resulting shortage encouraged numerous creative and illegal solutions.
Importation of raisins from the eastern Mediterranean to western Europe rose ten-fold within a decade. The desiccated grapes were steeped in water to rehydrate and leach their sugars and fermented. The nascent German chemical industry supplied colour and other additives thanks to their recent discovery of heavy-metal based inks and dyes. Carcinogenic Fuchsine, thanks to its rich, magenta hue, was a popular additive, while it is said that by 1885 more wine was being ‘made’ on the docks of London, Brussels and Hamburg than in the vineyards of France. Simpler still was the rebadging of wine in cask that had arrived in Bordeaux from Rioja or the Languedoc and passing it off as Claret.
As vineyards died in Europe, so they rose in the New World. Phylloxera was a boon to California, South America, Australia and South Africa as they multiplied plantings and enjoyed export success in a thirsty Europe. Eventually production recovered across Europe as grafting to American rootstock proved successful in nullifying the louse, but by then the world faced a glut from recovering European production, the New World and man-made wines. Collapses in prices led to civil unrest and riots in France in the early 1900s sowing the seeds for major reform. And thus, over a period of several decades the French AOC system (Appellation d’Origin Contrôlée) was born.
Interesting, the AOC system was originally devised to eliminate fraudulent wine production, specifically the passing-off of French regional names with wines from some other origin. It’s actually a trademarking exercise that protects the name of wine from a place, not the quality of the product.
Many things we take for granted today were born in this turbulently fraudulent period. Fine wine once shipped in bulk is now almost exclusively estate bottled – a practice started by Mouton-Rothschild in 1924. Chateauneuf du Pape became the first AOC in 1933, nominating 13 different varieties as the only ones permitted. And yet Grenache, Syrah and Mourvèdre (those of dark colour and rich body) were planted in almost total exclusion to the rest because the Burgundian négociants would buy the production and ship it north for blending. We accept today that Burgundy can be finer than Bordeaux, but back in the 50s and 60s Burgundy was known to be much richer than Claret.
The laying down of strict regulations controlling production in France have propagated into Spain, Italy and the rest of Europe. With names like Champagne, Barolo and Pomerol now synonymous with luxury, high quality and high prices it’s impossible to deny the success of the AOC system as one of the greatest marketing exercises in history. Controlled production has encouraged exclusivity which in turn has generated winery profits, much of which has been re-invested improving vineyard quality, winemaking sophistication and international marketing. It’s hard to argue that nearly one hundred years on we are living through the Golden Age of wine. Or to paraphrase Gordon Gecko, ‘Fraud is good’.
More recently, producers themselves have taken further steps to combat fraud by much more sophisticated players. This includes incorporating technology into their products with things like proof-tags, hidden DNA in the label, ultra-violet printing and many others that remain secret to the producers only. Simpler steps such as serial numbers, bottle numbers and strong database management can help wineries trace every bottle through to the end user. Blockchain technology also offers plenty of potential to securely trace the entire history of a bottle, recording where and how it has been stored and under what conditions. There are also other non-invasive techniques that verify the contents and their age through the measurement of chemical isotopes. Wine fingerprinting is surely an anti-fraud technique for the 21stcentury.
Investors and collectors need to be aware of fraud, not afraid of it. The well-educated and well-tooled are also the well-armed in combating fraud in wine which can bring trust and credibility to the market, freeing participants to invest and trade on solid ground.

Copy the lines further down from the one with "bond,11,6" on.

'''
# Calculated reaction thermochemistry (isolated molecules, 298.15 K, ±2 to 4 kJ/mol)

reaction,type,reaction enthalpy (kJ/mol),ΔG (kJ/mol)
C=C(C)CC(N)(C#N)c1ccc(C#N)cc1 + O[N+](=O)[O-] (nitric acid) = C=C(C)CC(N)(C#N)c1ccc(C#N)cc1[N+](=O)[O-] + O (water),nitration of the aromatic ring with nitric acid,-88,-80
C=C(C)CC(N)(C#N)c1ccc(C#N)cc1 + Br (hydrogen bromide) = CC(C)(Br)CC(N)(C#N)c1ccc(C#N)cc1,addition of hydrogen bromide to the C=C bond,-62,-12
C=C(C)CC(N)(C#N)c1ccc(C#N)cc1 + ClCl (chlorine) = C=C(C)CC(N)(C#N)c1ccc(C#N)c(Cl)c1 + Cl (hydrogen chloride),chlorination of the aromatic ring,-114,-111
C=C(C)CC(N)(C#N)c1ccc(C#N)cc1 + Cl (hydrogen chloride) = CC(CCl)CC(N)(C#N)c1ccc(C#N)cc1,addition of hydrogen chloride to the C=C bond,-48,-2
COC=CC=O + Cl (hydrogen chloride) = COC(Cl)CC=O,addition of hydrogen chloride to the C=C bond,-40,2
COC=CC=O + Br (hydrogen bromide) = COCC(Br)C=O,addition of hydrogen bromide to the C=C bond,-22,18
COC=CC=O + O (water) = COC=CC(O)O,hydration of the carbonyl group,-4,43
COC=CC=O + ClCl (chlorine) = O=CC=COCCl + Cl (hydrogen chloride),chlorination of a saturated carbon,-117,-115
CP(C)NC(N)=O + ClCl (chlorine) = CP(CCl)NC(N)=O + Cl (hydrogen chloride),chlorination of a saturated carbon,-112,-109
CP(C)NC(N)=O + O (water) = CP(C)N + NC(=O)O,hydrolysis of the C(=O)-N bond,11,6
CP(C)NC(N)=O + O (water) = CP(C)NC(=O)O + N (ammonia),hydrolysis of the C(=O)-N bond,-1,1
C1=CC(c2ccncc2)C=CN1 + BrBr (bromine) = BrC1NC=CC(c2ccncc2)C1Br,addition of bromine to the C=C bond,-109,-59
C1=CC(c2ccncc2)C=CN1 + O (water) = OC1CNC=CC1c1ccncc1,addition of water to the C=C bond,-26,24
C1=CC(c2ccncc2)C=CN1 + ClCl (chlorine) = Clc1cc(C2C=CNC=C2)ccn1 + Cl (hydrogen chloride),chlorination of the aromatic ring,-131,-128
C1=CC(c2ccncc2)C=CN1 + [H][H] (hydrogen) = C1=CC(c2ccncc2)CCN1,hydrogenation of the C=C bond,-95,-57
Nc1ccc(O)nn1 + ClCl (chlorine) = Nc1nnc(O)cc1Cl + Cl (hydrogen chloride),chlorination of the aromatic ring,-122,-119
Nc1ccc(O)nn1 + ClCl (chlorine) = Nc1cc(Cl)c(O)nn1 + Cl (hydrogen chloride),chlorination of the aromatic ring,-112,-110
Nc1ccc(O)nn1 + O[N+](=O)[O-] (nitric acid) = Nc1cc([N+](=O)[O-])c(O)nn1 + O (water),nitration of the aromatic ring with nitric acid,-97,-91
Nc1ccc(O)nn1 + O[N+](=O)[O-] (nitric acid) = Nc1nnc(O)cc1[N+](=O)[O-] + O (water),nitration of the aromatic ring with nitric acid,-112,-106
CC(C=[N+]=[N-])CCl + C (methane) = CC (ethane) + [N-]=[N+]=CCCCl,exchange of groups with methane,19,13
CC(C=[N+]=[N-])CCl = C=C(C)C=[N+]=[N-] + Cl (hydrogen chloride),loss of hydrogen chloride,32,-12
CC(C=[N+]=[N-])CCl + ClCl (chlorine) = CC(Cl)(C=[N+]=[N-])CCl + Cl (hydrogen chloride),chlorination of a saturated carbon,-132,-128
CC(C=[N+]=[N-])CCl + O (water) = CC(CO)CCl + N#N (nitrogen),exchange of diazo nitrogen for water,-243,-240
NCCCCCC(N)=O + ClCl (chlorine) = NCC(Cl)CCCC(N)=O + Cl (hydrogen chloride),chlorination of a saturated carbon,-131,-129
NCCCCCC(N)=O + O (water) = N (ammonia) + NCCCCCC(=O)O,hydrolysis of the C(=O)-N bond,7,-1
NCCCCCC(N)=O + C (methane) = CC(N)=O (acetamide) + CCCCCN,exchange of groups with methane,18,-4
NCCCCCC(N)=O + C (methane) = CCCCC(N)=O + CCN (ethylamine),exchange of groups with methane,16,-1
CC(=O)OC(N)(O)CS(C)(=O)=O + C (methane) = CC(=O)OC(N)O + CCS(C)(=O)=O,exchange of groups with methane,27,10
CC(=O)OC(N)(O)CS(C)(=O)=O + O (water) = CC(=O)O (acetic acid) + CS(=O)(=O)CC(N)(O)O,hydrolysis of the C(=O)-O bond,-1,-11
'''

CP(C)NC(N)=O + O (water) = CP(C)N + NC(=O)O,hydrolysis of the C(=O)-N bond,11,6
CP(C)NC(N)=O + O (water) = CP(C)NC(=O)O + N (ammonia),hydrolysis of the C(=O)-N bond,-1,1
C1=CC(c2ccncc2)C=CN1 + BrBr (bromine) = BrC1NC=CC(c2ccncc2)C1Br,addition of bromine to the C=C bond,-109,-59
C1=CC(c2ccncc2)C=CN1 + O (water) = OC1CNC=CC1c1ccncc1,addition of water to the C=C bond,-26,24
C1=CC(c2ccncc2)C=CN1 + ClCl (chlorine) = Clc1cc(C2C=CNC=C2)ccn1 + Cl (hydrogen chloride),chlorination of the aromatic ring,-131,-128
C1=CC(c2ccncc2)C=CN1 + [H][H] (hydrogen) = C1=CC(c2ccncc2)CCN1,hydrogenation of the C=C bond,-95,-57
Nc1ccc(O)nn1 + ClCl (chlorine) = Nc1nnc(O)cc1Cl + Cl (hydrogen chloride),chlorination of the aromatic ring,-122,-119
Nc1ccc(O)nn1 + ClCl (chlorine) = Nc1cc(Cl)c(O)nn1 + Cl (hydrogen chloride),chlorination of the aromatic ring,-112,-110
Nc1ccc(O)nn1 + O[N+](=O)[O-] (nitric acid) = Nc1cc([N+](=O)[O-])c(O)nn1 + O (water),nitration of the aromatic ring with nitric acid,-97,-91
Nc1ccc(O)nn1 + O[N+](=O)[O-] (nitric acid) = Nc1nnc(O)cc1[N+](=O)[O-] + O (water),nitration of the aromatic ring with nitric acid,-112,-106
CC(C=[N+]=[N-])CCl + C (methane) = CC (ethane) + [N-]=[N+]=CCCCl,exchange of groups with methane,19,13
CC(C=[N+]=[N-])CCl = C=C(C)C=[N+]=[N-] + Cl (hydrogen chloride),loss of hydrogen chloride,32,-12
CC(C=[N+]=[N-])CCl + ClCl (chlorine) = CC(Cl)(C=[N+]=[N-])CCl + Cl (hydrogen chloride),chlorination of a saturated carbon,-132,-128
CC(C=[N+]=[N-])CCl + O (water) = CC(CO)CCl + N#N (nitrogen),exchange of diazo nitrogen for water,-243,-240
NCCCCCC(N)=O + ClCl (chlorine) = NCC(Cl)CCCC(N)=O + Cl (hydrogen chloride),chlorination of a saturated carbon,-131,-129
NCCCCCC(N)=O + O (water) = N (ammonia) + NCCCCCC(=O)O,hydrolysis of the C(=O)-N bond,7,-1
NCCCCCC(N)=O + C (methane) = CC(N)=O (acetamide) + CCCCCN,exchange of groups with methane,18,-4
NCCCCCC(N)=O + C (methane) = CCCCC(N)=O + CCN (ethylamine),exchange of groups with methane,16,-1
CC(=O)OC(N)(O)CS(C)(=O)=O + C (methane) = CC(=O)OC(N)O + CCS(C)(=O)=O,exchange of groups with methane,27,10
CC(=O)OC(N)(O)CS(C)(=O)=O + O (water) = CC(=O)O (acetic acid) + CS(=O)(=O)CC(N)(O)O,hydrolysis of the C(=O)-O bond,-1,-11